Edit history for Flash Production

2025-01-28 06:45:27 menace Edited notes
2025-01-28 06:44:57 menace Edited notes
2025-01-28 06:43:41 menace Updated Dean Krog's membership of Flash Production: set as ex-member
[simulation data, not part of this article]
## Crystal structures (computed, from a machine-learned potential, ±0.05 eV per atom)

Li7MnO3F3
Space group P1 (No. 1), 28 atoms in the conventional cell
Cell: a = 5.614 Å, b = 5.794 Å, c = 9.444 Å, α = 99.12 °, β = 98.86 °, γ = 117.34 °
Li ×1 at 0.1736 0.2182 0.1838; neighbours 3 F at 1.95–2.09 Å, 2 O at 1.96–2.09 Å
Li ×1 at 0.5176 0.0624 0.7902; neighbours 3 O at 1.92–2.05 Å, 1 F at 2.04 Å
Li ×1 at 0.1980 0.6929 0.2892; neighbours 3 F at 1.89–1.93 Å, 1 O at 1.90 Å
Li ×1 at 0.6575 0.7631 0.2073; neighbours 3 F at 1.81–2.03 Å, 1 O at 1.85 Å
Li ×1 at 0.5886 0.5441 0.4235; neighbours 2 O at 1.88 Å, 2 F at 1.99–2.22 Å
Li ×1 at 0.8188 0.3629 0.0601; neighbours 2 O at 1.83–1.94 Å, 2 F at 1.94–2.15 Å
Li ×1 at 0.9420 0.9063 0.6275; neighbours 2 F at 1.83–2.07 Å, 2 O at 1.87–1.95 Å
Li ×1 at 0.3768 0.8509 0.0156; neighbours 2 F at 1.79–1.92 Å, 2 O at 1.93–2.08 Å
Li ×1 at 0.1499 0.1137 0.4365; neighbours 2 O at 1.89 Å, 2 F at 1.93–1.95 Å
Li ×1 at 0.3118 0.3542 0.9137; neighbours 3 F at 1.89–2.15 Å, 2 O at 1.99–2.19 Å
Li ×1 at 0.5964 0.1373 0.5133; neighbours 2 O at 1.87–1.91 Å, 2 F at 1.95–1.97 Å
Li ×1 at 0.7975 0.2425 0.2952; neighbours 2 O at 1.89–2.01 Å, 3 F at 1.91–2.30 Å
Li ×1 at 0.5020 0.4092 0.6938; neighbours 4 O at 1.90–2.21 Å
Li ×1 at 0.9536 0.4660 0.7823; neighbours 3 O at 1.91–2.01 Å, 1 F at 1.93 Å
Mn ×1 at 0.7801 0.8223 0.9225; neighbours 3 O at 2.00–2.15 Å, 2 F at 2.17–2.25 Å
Mn ×1 at 0.1888 0.6359 0.5798; neighbours 4 O at 2.00–2.11 Å
O ×1 at 0.3582 0.6713 0.8027; neighbours 5 Li at 1.98–2.21 Å, 2 Mn at 2.11–2.15 Å
O ×1 at 0.7695 0.0352 0.1108; neighbours 5 Li at 1.85–1.96 Å, 1 Mn at 2.02 Å
O ×1 at 0.7920 0.5192 0.5929; neighbours 5 Li at 1.88–2.01 Å, 1 Mn at 2.04 Å
O ×1 at 0.6885 0.4378 0.8936; neighbours 5 Li at 1.83–1.99 Å, 1 Mn at 2.00 Å
O ×1 at 0.2074 0.4389 0.3913; neighbours 5 Li at 1.89–2.09 Å, 1 Mn at 2.00 Å
O ×1 at 0.3018 0.0320 0.6031; neighbours 5 Li at 1.87–1.92 Å, 1 Mn at 2.04 Å
F ×1 at 0.7587 0.9331 0.4283; neighbours 6 Li at 1.93–2.30 Å
F ×1 at 0.3800 0.0681 0.3114; neighbours 5 Li at 1.89–2.13 Å
F ×1 at 0.2639 0.5590 0.1083; neighbours 6 Li at 1.92–2.15 Å
F ×1 at 0.2282 0.0643 0.0010; neighbours 3 Li at 1.79–1.95 Å, 1 Mn at 2.17 Å
F ×1 at 0.8968 0.1098 0.7783; neighbours 4 Li at 1.83–2.13 Å, 1 Mn at 2.25 Å
F ×1 at 0.8020 0.5494 0.2441; neighbours 5 Li at 1.81–2.22 Å
Volume 130.1 Å³ per formula unit, formation energy -34.64 eV per formula unit

Sn3SbF9
Space group Pbcm (No. 57), 52 atoms in the conventional cell
Cell: a = 4.606 Å, b = 9.126 Å, c = 20.990 Å
Sn ×4 at 0.0446 0.2500 0.5000; neighbours 4 F at 2.10–2.29 Å
Sn ×8 at 0.5194 0.0140 0.6197; neighbours 4 F at 2.05–2.46 Å
Sb ×4 at 0.0664 0.7480 0.7500; neighbours 5 F at 1.93–2.34 Å
F ×4 at 0.1678 0.4233 0.7500; neighbours 1 Sb at 1.93 Å
F ×8 at 0.3797 0.3226 0.5597; neighbours 2 Sn at 2.10–2.20 Å
F ×8 at 0.2291 0.8687 0.6586; neighbours 1 Sn at 2.05 Å, 1 Sb at 2.34 Å
F ×8 at 0.1922 0.0425 0.5523; neighbours 2 Sn at 2.08–2.29 Å
F ×8 at 0.2172 0.1745 0.6866; neighbours 1 Sb at 1.98 Å, 1 Sn at 2.46 Å
Volume 220.6 Å³ per formula unit, formation energy -30.95 eV per formula unit

V2H10PNO11
Space group P2_12_12_1 (No. 19), 100 atoms in the conventional cell
Cell: a = 7.291 Å, b = 9.778 Å, c = 12.489 Å
V ×4 at 0.5281 0.2206 0.5069; neighbours 6 O at 1.64–2.31 Å
V ×4 at 0.7051 0.5343 0.3984; neighbours 6 O at 1.63–2.18 Å
P ×4 at 0.7464 0.4379 0.6369; neighbours 4 O at 1.52–1.55 Å
H ×4 at 0.6159 0.2340 0.9158; neighbours 1 O at 0.97 Å
2025-01-28 06:43:37 menace Updated Powersledge's membership of Flash Production: set as ex-member
2025-01-28 06:43:32 menace Updated Commando's membership of Flash Production: set as ex-member
2025-01-28 06:43:28 menace Updated Mithrandir's membership of Flash Production: set as ex-member
2025-01-28 06:43:23 menace Updated Bonax's membership of Flash Production: set as ex-member
2025-01-28 06:40:52 menace Updated Blutch's membership of Flash Production: set as ex-member
2025-01-28 06:40:47 menace Updated Nameless's membership of Flash Production: set as ex-member
2025-01-28 06:40:41 menace Updated Krest's membership of Flash Production: set as ex-member
2025-01-28 06:40:35 menace Updated Beat-Boy's membership of Flash Production: set as ex-member
2025-01-28 06:40:30 menace Updated Freagle's membership of Flash Production: set as ex-member
2025-01-28 06:40:26 menace Updated A No One's membership of Flash Production: set as ex-member
2025-01-28 06:40:20 menace Edited notes
2025-01-28 06:35:14 menace Updated Asoid's membership of Flash Production: set as ex-member
2025-01-28 06:35:10 menace Updated Asoid's membership of Flash Production: changed group to Flash Production
2025-01-28 06:34:59 menace Updated Atzec's membership of Flash Production: set as ex-member
2025-01-28 06:34:56 menace Updated Atzec's membership of Flash Production: changed group to Flash Production
2025-01-28 06:34:47 menace Updated Axe's membership of Flash Production: changed group to Flash Production, set as ex-member
2025-01-28 06:34:38 menace Updated Bonax's membership of Flash Production: changed group to Flash Production
2025-01-28 06:34:28 menace Updated Dean Krog's membership of Flash Production: changed group to Flash Production
2025-01-28 06:34:12 menace Updated Nameless's membership of Flash Production: changed group to Flash Production
2025-01-28 06:33:59 menace Edited nick 'Flash': changed differentiator to 'c64+amiga/.dk'
2025-01-28 05:50:55 menace Deleted Flash Production's credit on Megademo - Masters At Work
2025-01-28 05:47:50 menace Edited nick 'Flash Production': changed differentiator to ''
2025-01-28 05:47:33 menace Updated Mach II's membership of Flash Production: changed group to Flash Production, set as ex-member
2025-01-28 05:45:45 menace Edited nick 'Flash': changed abbreviation to '#1'; changed differentiator to 'c64/.dk'
2025-01-28 05:45:31 menace Added nick 'Flash'
2025-01-13 06:15:43 menace Updated Morsecode's membership of Flash Production: set as ex-member
2024-11-16 20:44:57 menace Edited notes
2024-06-28 05:26:39 menace Added Knight as a member of Flash Production
2021-08-05 09:45:44 menace Added Natas as a member of Flash Production
2021-05-09 08:56:27 menace Added ThE ShAdOw as a member of Flash Production
2020-10-31 06:10:01 menace Updated Cryolite's membership of Flash Production: set as ex-member
2020-10-27 13:53:21 menace Added Cryolite as a member of Flash Production
2020-03-29 18:33:22 ltk_tscc Added link https://files.scene.org/browse/demos/groups/flash_production/
2019-10-24 14:18:57 Brittle Updated Raistlin's membership of Flash Production: changed group to Flash Production, set as ex-member
What follows is simulation data that someone left in the article.
~~~
Relaxed crystal structures (calculated, from a machine-learned potential, ±0.05 eV/atom)

K2TiGe3O9
Space group C2 (No. 5), 180 atoms in the conventional cell
Cell: a = 20.595 Å, b = 11.968 Å, c = 10.316 Å, β = 90.37 °
K ×4 at 0.1452 0.8447 0.2480
K ×4 at 0.9838 0.3644 0.2189
K ×4 at 0.2024 0.2102 0.6993
K ×4 at 0.6904 0.6776 0.2824
K ×4 at 0.3072 0.3219 0.2144
K ×4 at 0.9872 0.6241 0.7142
Ti ×4 at 0.8317 0.5009 0.2495
Ti ×4 at 0.5008 0.5006 0.7495
Ti ×4 at 0.1664 0.4985 0.2469
Ge ×4 at 0.4018 0.5961 0.5133
Ge ×4 at 0.0827 0.3727 0.4863
Ge ×4 at 0.1455 0.6887 0.5067
Ge ×4 at 0.2744 0.5613 0.0067
Ge ×4 at 0.8552 0.3084 0.9961
Ge ×4 at 0.7273 0.4369 0.4966
Ge ×4 at 0.0826 0.6278 0.9867
Ge ×4 at 0.0961 0.9024 0.9817
Ge ×2 at 0.0000 0.1951 0.0000
Ge ×2 at 0.0000 0.8017 0.5000
O ×4 at 0.5787 0.4320 0.8233
O ×4 at 0.1654 0.6360 0.3555
O ×4 at 0.2391 0.5632 0.1579
O ×4 at 0.2413 0.4275 0.6588
O ×4 at 0.8955 0.5536 0.8760
O ×4 at 0.9832 0.8616 0.6463
O ×4 at 0.1061 0.4454 0.6232
O ×4 at 0.6782 0.4418 0.0156
O ×4 at 0.1795 0.3630 0.1426
O ×4 at 0.7766 0.5781 0.1251
O ×4 at 0.8804 0.7587 0.0058
O ×4 at 0.1628 0.3690 0.8570
O ×4 at 0.1677 0.8315 0.5068
O ×4 at 0.0611 0.6960 0.5233
O ×4 at 0.6806 0.5577 0.5182
O ×4 at 0.0496 0.9369 0.1117
O ×4 at 0.4185 0.5588 0.6707
O ×4 at 0.0604 0.3006 0.0221
O ×4 at 0.8326 0.1677 0.0035
O ×4 at 0.0920 0.5622 0.8393
O ×4 at 0.8171 0.6336 0.3578
O ×4 at 0.2197 0.4192 0.3758
O ×4 at 0.9102 0.4398 0.6604
O ×2 at 0.0000 0.3375 0.5000
O ×4 at 0.1197 0.2408 0.4909
O ×4 at 0.9506 0.0619 0.3870
O ×4 at 0.9866 0.1347 0.1481
O ×2 at 0.0000 0.6612 0.0000
Volume 211.9 Å³ per formula unit, formation energy -2.279 eV/atom

---

CuTb2H4S2O12
Space group P2_1/c (No. 14), 42 atoms in the conventional cell
Cell: a = 6.270 Å, b = 6.652 Å, c = 10.716 Å, β = 98.25 °
Tb ×4 at 0.5774 0.5083 0.8191
Cu ×2 at 0.5000 0.5000 0.5000
H ×4 at 0.2502 0.7152 0.3757
H ×4 at 0.2267 0.6210 0.6136
S ×4 at 0.1392 0.3294 0.8710
O ×4 at 0.3954 0.6831 0.3624
O ×4 at 0.3784 0.6575 0.6268
O ×4 at 0.2484 0.3068 0.7561
O ×4 at 0.3041 0.4411 0.9597
O ×4 at 0.9501 0.4570 0.8400
O ×4 at 0.0907 0.1378 0.9232
Volume 221.2 Å³ per formula unit, formation energy -2.056 eV/atom

---

Ba3Ti2O7
Space group Fmm2 (No. 42), 48 atoms in the conventional cell
Cell: a = 5.654 Å, b = 21.125 Å, c = 5.669 Å
Ba ×8 at 0.5000 0.1837 0.7555
Ba ×4 at 0.5000 0.0000 0.7569
Ti ×8 at 0.5000 0.0950 0.2684
O ×8 at 0.5000 0.1867 0.2449
O ×16 at 0.2461 0.0945 0.9932
O ×4 at 0.5000 0.0000 0.2440
Volume 169.3 Å³ per formula unit, formation energy -3.379 eV/atom

---

MgRh4Mo2O12
Space group P2 (No. 3), 19 atoms in the conventional cell
Cell: a = 4.674 Å, b = 9.142 Å, c = 4.690 Å, β = 90.52 °
Mg ×1 at 0.0000 0.1922 0.0000
Mo ×1 at 0.5000 0.9804 0.0000
Mo ×1 at 0.0000 0.5035 0.5000
Rh ×1 at 0.0000 0.8286 0.5000
Rh ×1 at 0.5000 0.3314 0.0000
Rh ×1 at 0.0000 0.1607 0.5000
Rh ×1 at 0.5000 0.6596 0.0000
O ×2 at 0.8173 0.6583 0.7044
O ×2 at 0.8309 0.3311 0.7196
O ×2 at 0.3329 0.1556 0.7827
O ×2 at 0.6823 0.8300 0.2090
O ×2 at 0.1805 0.9993 0.2680
O ×2 at 0.3106 0.4937 0.7803
Volume 200.4 Å³ per formula unit, formation energy -1.398 eV/atom

---

Bi5Nb3O15
Space group Pc (No. 7), 46 atoms in the conventional cell
Cell: a = 21.592 Å, b = 5.396 Å, c = 5.451 Å, β = 90.26 °
Nb ×2 at 0.5003 0.7437 0.4738
Nb ×2 at 0.1090 0.7453 0.9678
Nb ×2 at 0.8905 0.7456 0.9636
Bi ×2 at 0.2567 0.7392 0.4892
Bi ×2 at 0.3763 0.7739 0.0362
Bi ×2 at 0.6232 0.7285 0.0262
Bi ×2 at 0.7430 0.7586 0.4806
~~~
2019-10-12 15:05:45 menace Added Black Panther as a member of Flash Production
2019-08-21 19:35:57 menace Added link http://csdb.dk/group/?id=3141
2019-02-03 12:24:35 100bit Added Rancor as a member of Flash Production
2018-12-26 05:56:14 menace Edited notes
2018-12-26 05:56:05 menace Added Steve as a member of Flash Production
2018-12-26 05:55:40 menace Edited notes
2018-05-10 14:27:40 ltk_tscc Added link https://www.pouet.net/groups.php?which=1229
2018-05-10 14:25:32 ltk_tscc Added link http://janeway.exotica.org.uk/author.php?id=132
2017-06-14 04:24:01 menace Updated Ceel's membership of Flash Production: changed group to Flash Production, set as ex-member
2017-05-28 12:56:06 menace Added Matrix as a member of Flash Production
2016-03-08 08:15:29 menace Edited nick 'Flash Production': changed differentiator to 'amiga'
2015-09-24 16:46:16 TDK Added TDK as a member of Flash Production
2015-06-17 04:51:03 menace Added Rick as a member of Flash Production
2015-06-17 04:50:53 menace Added Deathbringer as a member of Flash Production
2015-06-17 04:49:52 menace Edited nick 'Flash Production': changed abbreviation to 'FP'
2015-04-18 06:12:15 menace Updated Beat-Boy's membership of Flash Production: changed member to Beat-Boy
2015-04-18 06:11:32 menace Added Beat Boy as a member of Flash Production
2015-04-10 19:34:56 menace Edited notes
2015-04-10 19:34:22 menace Edited notes
2015-04-10 19:33:10 menace Added Match as a member of Flash Production
2015-03-08 19:21:22 menace Edited notes
2015-03-08 19:21:03 menace Added Skavenger as a member of Flash Production
2015-03-08 19:20:50 menace Edited notes
2015-03-08 19:20:36 menace Added Morsecode as a member of Flash Production
2015-03-08 19:20:03 menace Edited notes
2015-03-08 12:43:25 menace Added Diatron as a member of Flash Production
2015-01-31 07:32:49 menace Edited notes
2015-01-31 07:30:55 menace Edited notes
2015-01-31 07:30:44 menace Edited notes
2015-01-31 07:28:45 menace Edited notes
The text is interrupted here by a data listing:
____________
## Relaxed crystal structures (calculated, ±0.05 eV per atom)

### Li4Mn3NbO8
Space group Pc (No. 7), 32 atoms in the conventional cell
Cell: a = 6.027 Å, b = 6.148 Å, c = 10.209 Å, β = 124.63 °
Li ×2 at 0.4951 0.2623 0.0006
Li ×2 at 0.9728 0.5304 0.2457
Li ×2 at 0.0060 0.9982 0.7506
Li ×2 at 0.5007 0.2342 0.4984
Mn ×2 at 0.4931 0.5017 0.7516
Mn ×2 at 0.5018 0.0042 0.7504
Mn ×2 at 0.9976 0.2433 0.0035
Nb ×2 at 0.0007 0.7379 0.9966
O ×2 at 0.2834 0.2186 0.2497
O ×2 at 0.7227 0.2307 0.7520
O ×2 at 0.7699 0.4812 0.5061
O ×2 at 0.7517 0.9782 0.9859
O ×2 at 0.2211 0.2541 0.7352
O ×2 at 0.2273 0.5130 0.9933
O ×2 at 0.2495 0.0236 0.5130
O ×2 at 0.7758 0.2548 0.2624
Volume 155.7 Å³ per formula unit, formation energy −37.17 eV per formula unit

### Li5Mn6B6O18
Space group P1 (No. 1), 70 atoms in the conventional cell
Cell: a = 8.618 Å, b = 8.664 Å, c = 10.324 Å, α = 99.15 °, β = 98.54 °, γ = 107.97 °
Li: neighbours 4 to 5 O at 1.86–2.46 Å
Mn: neighbours 5 to 6 O at 1.90–2.69 Å
B: neighbours 3 O at 1.35–1.41 Å
O: neighbours 1 B at 1.35–1.41 Å, 0 to 2 Li at 1.86–2.46 Å, 1 to 2 Mn at 1.90–2.69 Å
Volume 353.9 Å³ per formula unit, formation energy −85.51 eV per formula unit

### KPtN
Space group P4_2/mmc (No. 131), 6 atoms in the conventional cell
Cell: a = 3.692 Å, c = 8.943 Å
K ×2 at 0.5000 0.5000 0.2500
Pt ×2 at 0.0000 0.0000 0.5000
N ×2 at 0.0000 0.5000 0.5000
Volume 61.0 Å³ per formula unit, formation energy 0.23 eV per formula unit

### RuSe2
Space group Pa-3 (No. 205), 12 atoms in the conventional cell
Cell: a = 5.908 Å
Ru ×4 at 0.5000 0.0000 0.0000
Se ×8 at 0.8806 0.6194 0.3806
Volume 51.6 Å³ per formula unit, formation energy −1.68 eV per formula unit
Same arrangement of atoms: PtAs2, SiP2, NiTe2, CuSe2

## Relaxed crystal structures (±0.03 eV per atom)

MnS
Space group Fm-3m (No. 225), 8 atoms in the conventional cell
Cell: a = 5.197 Å
Mn ×4 at 0.0000 0.0000 0.0000; neighbours 6 S at 2.60 Å
S ×4 at 0.5000 0.5000 0.5000; neighbours 6 Mn at 2.60 Å
Volume 35.1 Å³ per formula unit, formation energy -2.27 eV per formula unit

---

Cs2KNF6
Space group P1 (No. 1), 10 atoms in the conventional cell
Cell: a = 5.677 Å, b = 5.691 Å, c = 7.589 Å, α = 110.32 °, β = 111.86 °, γ = 91.82 °
Cs ×1 at 0.4313 0.9349 0.6791; neighbours 9 F at 2.85–3.54 Å
Cs ×1 at 0.8655 0.3625 0.5503; neighbours 9 F at 2.81–3.65 Å
K ×1 at 0.6684 0.6386 0.1169; neighbours 5 F at 2.53–3.14 Å
N ×1 at 0.0573 0.9837 0.0582; neighbours 3 F at 1.35–1.39 Å
F ×1 at 0.4620 0.4597 0.7276; neighbours 1 K at 2.53 Å, 4 Cs at 2.85–3.09 Å
F ×1 at 0.2101 0.8190 0.9928; neighbours 1 N at 1.39 Å, 1 K at 2.78 Å, 2 Cs at 3.25–3.31 Å
F ×1 at 0.6680 0.1910 0.1197; neighbours 2 K at 2.55–3.14 Å, 2 Cs at 2.81–2.87 Å
F ×1 at 0.2088 0.1032 0.2640; neighbours 1 N at 1.37 Å, 3 Cs at 3.41–3.49 Å
F ×1 at 0.8446 0.8417 0.5050; neighbours 1 K at 2.53 Å, 4 Cs at 2.86–3.07 Å
F ×1 at 0.0839 0.1657 0.9865; neighbours 1 N at 1.35 Å, 3 Cs at 3.47–3.65 Å
Volume 209.7 Å³ per formula unit, formation energy -18.17 eV per formula unit


Crystal structure (calculated, ±3 kJ/mol per atom)

Li2Fe3VO8
Space group P4_332 (No. 212), 56 atoms in the conventional cell
Cell: a = 8.296 Å
Li ×8 at 0.9988 0.9988 0.9988; neighbours 4 O at 1.97 Å
V ×4 at 0.1250 0.8750 0.3750; neighbours 6 O at 1.88 Å
Fe ×12 at 0.1245 0.1255 0.6250; neighbours 6 O at 1.97–2.05 Å
O ×24 at 0.1207 0.1017 0.3821; neighbours 1 V at 1.88 Å, 1 Li at 1.97 Å, 2 Fe at 2.02–2.05 Å
O ×8 at 0.1120 0.6120 0.8880; neighbours 1 Li at 1.97 Å, 3 Fe at 1.97 Å
____________
-- end --
2015-01-31 07:28:11 menace Edited notes
2015-01-31 07:27:58 menace Edited notes
2015-01-31 07:27:42 menace Edited notes
2015-01-31 07:27:27 menace Edited notes
2015-01-31 07:27:07 menace Edited notes
2015-01-31 07:26:52 menace Edited notes
2015-01-31 07:25:55 menace Edited notes
2014-11-10 05:46:25 menace Updated Kefir's membership of Flash Production: changed group to Flash Production, set as ex-member
2014-11-10 05:46:18 menace Added Kefir as a member of Flash Production
2014-10-05 18:16:44 menace Added Matrix as a member of Flash Production
2014-06-27 01:56:20 dipswitch Added credit for Flash Production on News On Tour 7: Text (Interviewed)
2013-12-18 05:23:01 menace Updated Majic Mushroom's membership of Flash Production: set as ex-member
2013-12-18 05:22:55 menace Added Majic Mushroom as a member of Flash Production
2013-12-18 04:54:14 menace Edited nick 'Flash Production': changed aliases to 'Flash Productions'
2013-12-18 04:44:54 menace Updated J.A.D.E.'s membership of Flash Production: changed group to Flash Production, set as ex-member
2013-12-18 04:40:14 menace Edited notes
2012-09-11 06:11:34 menace Updated Paradroid's membership of Flash Production: changed group to Flash Production, set as ex-member